
Rocky’s Viewpoint

Rockys Viewpoint

A blog for people who treat their dogs better than family

leash reactive dog staring

Leash aggression or leash reactivity as it’s also called is a behavior problem where the dog acts aggressively on leash toward other dogs, other animals, and sometimes people. I am intimately familiar with leash reactivity because Yankee exhibits this behavior (as did Rocky). He is fine off leash with most dogs, but when out walking, if he spots another dog, he initially starts by lying down, but then as the other dog gets close to us, he lunges.

Eddie swimming in the pool

As we have often said, we use ozone to sanitize the water in our indoor pool. Why is that? Because chlorine is toxic, it’s a poison that kills things like e. coli and giardia. In a pool you need something to kill bacteria and other germs and chlorine is the most popular choice because it’s inexpensive. Unfortunately, because it’s toxic, it has actually been linked to serious health problems in humans because it absorbs quickly through the skin.

Category: Industry News, Safety

As the seasons change, so do the conditions your dog is exposed to when participating in outdoor activities. We’re now going into our hot season so we need to be aware of the heat and how well your dog can tolerate these temperatures. If you’re prepared for the environment and know your limits, then you reduce the risk of health problems and injury.

Category: Exercise, Safety

Recently, I was speaking with a friend about how many people often overlook pets in their estate planning. A friend of ours had just passed away and I wondered what would happen to her pets. Most likely, I figured, her daughter would take them. But that’s not always the case.

Category: Safety

I think we have all finally learned that inhaling second-hand smoke is just as bad as smoking.

The State of Colorado and Connecticut Departments of Public Health conducted studies and found that second hand smoke is greatly associated with nasal sinus cancer and linked to lung cancer in dogs. The incidence of nasal cavity tumors in dogs that were exposed to second-hand smoke was higher than dogs that lived in households with non-smoking members.

You may or may not know this, but we spent a year researching what type of sanitation system we wanted to use in our aqua therapy center. We instinctively knew chlorine was very bad, and never considered it. We briefly considered bromine, a chlorine substitute, but again, it has many of the same harmful effects as chlorine. Then we looked at salt, but felt it would be too drying to both our skin and to the dog’s skin.

If your dog is lost, what is the probability that he will be found and returned to you? Not sure – it depends on the circumstances.

Most of us have ID tags on our dog’s collar but it’s been my experience especially in my neighborhood that most dogs get out after having had a bath and have no collar on.

Category: Safety

In my neighborhood there are lots of people out daily walking their dogs. I live in a residential area where often cars cut through to get to nearby streets, sometime at excessive speeds. It’s obvious to most people then that anyone walking their dog needs to have the dog on leash to prevent a possible accident. There are other good reasons to keep a dog on leash, such as to keep him from getting into something you don’t want him to, or to keep him from chasing the neighborhood cat.

Category: Safety

Summer has officially arrived in Florida! We have months of hot, humid weather facing us before we can cool off outdoors again. Even though it’s hot we still need to exercise our dogs. They need it, despite the weather. So what can you do to ensure your dog still gets the exercise he needs during the summer months? Here are some suggestions.

Category: Exercise, Safety

A friend of ours was telling us a story about someone she knew who hired a canine massage practitioner to work on their dog. The dog was apparently older, had severe arthritis, didn’t want to move around, and the owner felt that massage would be a good way to help provide some pain relief so the dog would want to be more mobile.

Category: Massage, Safety

Repeat everything further on word for word.

Conformers (calculated, isolated molecules, atoms numbered as in the SMILES, hydrogens last, ±0.1 kcal/mol)

CC(C)[P@@H]CC(F)F

conformer,shape,ΔE (kcal/mol)
1,C1-C2-P4-C5 -170°; C2-P4-C5-C6 54°; P4-C5-C6-F7 170°,0.00
2,C1-C2-P4-C5 -165°; C2-P4-C5-C6 175°; P4-C5-C6-F7 177°,0.26
3,C1-C2-P4-C5 76°; C2-P4-C5-C6 -176°; P4-C5-C6-F7 178°,0.75
4,C1-C2-P4-C5 76°; C2-P4-C5-C6 170°; P4-C5-C6-F7 -178°,1.25
5,C1-C2-P4-C5 -164°; C2-P4-C5-C6 -79°; P4-C5-C6-F7 61°,1.27

CC(C)[P@@H]CF

conformer,shape,ΔE (kcal/mol)
1,C1-C2-P4-C5 -165°; C2-P4-C5-F6 47°,0.00
2,C1-C2-P4-C5 54°; C2-P4-C5-F6 49°,1.29
3,C1-C2-P4-C5 -52°; C2-P4-C5-F6 61°,1.45
4,C1-C2-P4-C5 72°; C2-P4-C5-F6 -86°,2.43
5,C1-C2-P4-C5 -161°; C2-P4-C5-F6 -180°,2.75

CC(C)[P@@H]Cc1ccccc1

conformer,shape,ΔE (kcal/mol)
1,C1-C2-P4-C5 -164°; C2-P4-C5-C6 48°; P4-C5-C6-C7 76°,0.00
2,C1-C2-P4-C5 75°; C2-P4-C5-C6 50°; P4-C5-C6-C7 80°,0.03
3,C1-C2-P4-C5 91°; C2-P4-C5-C6 -70°; P4-C5-C6-C7 112°,1.10
4,C1-C2-P4-C5 74°; C2-P4-C5-C6 164°; P4-C5-C6-C7 86°,1.11
5,C1-C2-P4-C5 -41°; C2-P4-C5-C6 -73°; P4-C5-C6-C7 -58°,1.48

CCC[P@@H]CN

conformer,shape,ΔE (kcal/mol)
1,C1-C2-C3-P4 178°; C2-C3-P4-C5 -65°; C3-P4-C5-N6 -77°; P4-C5-N6-H17 180°,0.00
2,C1-C2-C3-P4 -178°; C2-C3-P4-C5 -176°; C3-P4-C5-N6 -79°; P4-C5-N6-H17 179°,0.09
3,C1-C2-C3-P4 65°; C2-C3-P4-C5 176°; C3-P4-C5-N6 -78°; P4-C5-N6-H17 177°,0.22
4,C1-C2-C3-P4 179°; C2-C3-P4-C5 81°; C3-P4-C5-N6 -85°; P4-C5-N6-H17 -177°,0.31
5,C1-C2-C3-P4 178°; C2-C3-P4-C5 79°; C3-P4-C5-N6 170°; P4-C5-N6-H17 -60°,0.40

CCC[P@@H]O

conformer,shape,ΔE (kcal/mol)
1,C1-C2-C3-P4 178°; C2-C3-P4-O5 -48°; C3-P4-O5-H14 -137°,0.00
2,C1-C2-C3-P4 180°; C2-C3-P4-O5 78°; C3-P4-O5-H14 -137°,0.17
3,C1-C2-C3-P4 -178°; C2-C3-P4-O5 -164°; C3-P4-O5-H14 -136°,0.62
4,C1-C2-C3-P4 -64°; C2-C3-P4-O5 -39°; C3-P4-O5-H14 -136°,0.64

Conformers (calculated, isolated molecules, atoms numbered as in the SMILES, hydrogens last, ±0.1 kcal/mol)

CC(C)[P@@H]CC(F)F

conformer,shape,ΔE (kcal/mol)
1,C1-C2-P4-C5 -170°; C2-P4-C5-C6 54°; P4-C5-C6-F7 170°,0.00
2,C1-C2-P4-C5 -165°; C2-P4-C5-C6 175°; P4-C5-C6-F7 177°,0.26
3,C1-C2-P4-C5 76°; C2-P4-C5-C6 -176°; P4-C5-C6-F7 178°,0.75
4,C1-C2-P4-C5 76°; C2-P4-C5-C6 170°; P4-C5-C6-F7 -178°,1.25
5,C1-C2-P4-C5 -164°; C2-P4-C5-C6 -79°; P4-C5-C6-F7 61°,1.27

CC(C)[P@@H]CF

conformer,shape,ΔE (kcal/mol)
1,C1-C2-P4-C5 -165°; C2-P4-C5-F6 47°,0.00
2,C1-C2-P4-C5 54°; C2-P4-C5-F6 49°,1.29
3,C1-C2-P4-C5 -52°; C2-P4-C5-F6 61°,1.45
4,C1-C2-P4-C5 72°; C2-P4-C5-F6 -86°,2.43
5,C1-C2-P4-C5 -161°; C2-P4-C5-F6 -180°,2.75

CC(C)[P@@H]Cc1ccccc1

conformer,shape,ΔE (kcal/mol)
1,C1-C2-P4-C5 -164°; C2-P4-C5-C6 48°; P4-C5-C6-C7 76°,0.00
2,C1-C2-P4-C5 75°; C2-P4-C5-C6 50°; P4-C5-C6-C7 80°,0.03
3,C1-C2-P4-C5 91°; C2-P4-C5-C6 -70°; P4-C5-C6-C7 112°,1.10
4,C1-C2-P4-C5 74°; C2-P4-C5-C6 164°; P4-C5-C6-C7 86°,1.11
5,C1-C2-P4-C5 -41°; C2-P4-C5-C6 -73°; P4-C5-C6-C7 -58°,1.48

CCC[P@@H]CN

conformer,shape,ΔE (kcal/mol)
1,C1-C2-C3-P4 178°; C2-C3-P4-C5 -65°; C3-P4-C5-N6 -77°; P4-C5-N6-H17 180°,0.00
2,C1-C2-C3-P4 -178°; C2-C3-P4-C5 -176°; C3-P4-C5-N6 -79°; P4-C5-N6-H17 179°,0.09
3,C1-C2-C3-P4 65°; C2-C3-P4-C5 176°; C3-P4-C5-N6 -78°; P4-C5-N6-H17 177°,0.22
4,C1-C2-C3-P4 179°; C2-C3-P4-C5 81°; C3-P4-C5-N6 -85°; P4-C5-N6-H17 -177°,0.31
5,C1-C2-C3-P4 178°; C2-C3-P4-C5 79°; C3-P4-C5-N6 170°; P4-C5-N6-H17 -60°,0.40

CCC[P@@H]O

conformer,shape,ΔE (kcal/mol)
1,C1-C2-C3-P4 178°; C2-C3-P4-O5 -48°; C3-P4-O5-H14 -137°,0.00
2,C1-C2-C3-P4 180°; C2-C3-P4-O5 78°; C3-P4-O5-H14 -137°,0.17
3,C1-C2-C3-P4 -178°; C2-C3-P4-O5 -164°; C3-P4-O5-H14 -136°,0.62
4,C1-C2-C3-P4 -64°; C2-C3-P4-O5 -39°; C3-P4-O5-H14 -136°,0.64